# Material
____________
Molecules heated until they break, 1.5 ps at each temperature, computed

SMILES,first breaks at (K),bonds broken,pieces
C(#CC1CC1)PC12CC([SiH]3O[SiH2]O[Si](C45CC(PC#CC6CC6)(C4)C5)(C45CC(PC#CC6CC6)(C4)C5)O3)(C1)C2,3200,"8 C–C, O–Si and Si–H","C21H27O3P2Si3, C8H10P and CH2"
COSc1ccc(NC(=O)C2CC23CC3C(=O)Nc2ccc(SOC)cc2)cc1,4000,"2 C–C, 3 C–H and O–S","C20H20N2O3S2, CO and 2 H"
NOC(=O)c1cc2ccc3c(C(=O)ON)cc(C(=O)ON)c4ccc(c1C(=O)ON)c2c34,2500,C–O,C20H12N3O7 and H2NO
O=C(OSCl)B1NBNBN1C(=O)OSCl,2500,B–C and C–O,CH4B3Cl2N3O3S2 and CO
O=C(CNO)c1sc(C(=O)CNO)c(C(=O)CNO)c1C(=O)CNO,3200,2 C–C and 2 N–O,"C10H8N2O6S, 2 CH3N and 2 HO"
O=C(OPO)C(=O)C12CC(C(=O)C(=O)OPO)(C1)C2,3200,"4 C–C, 2 C–O and 2 P–H","C5H6, 2 PHO2, 4 CO and 2 H"
CC(C)(N)SSC12C3C4C1C1(SSC(C)(C)N)C2C3(SSC(C)(C)N)C41SSC(C)(C)N,1800,2 C–S and 2 N–H,C14H22N2S8 and 2 C3H7N
C1C2CC3CC1CC(NNPN[PH]1=N[PH2]=N[PH](NPNNC45CC6CC(CC(C6)C4)C5)=N1)(C2)C3,3200,N–H and N–P,C10H26N7P5 and C10H16N2
CC(C)(NC(=O)C(F)(F)[SiH2]C(F)(F)C(=O)NC(C)(C)C(F)(F)F)C(F)(F)F,4000,"C–C, 2 C–F, C–N and C–Si","C6H9F6NOSi, C3H7N, CF3, C2O and F"
CC(C)(C)c1ccc2c(c1)C1(C(C)(C)C)c3ccccc3C2(C(C)(C)C)c2cc(C(C)(C)C)ccc21,3200,C–C,C35H43 and CH3
CC(C)(C#CC1COCCOC(OOSSC=O)CO1)C(=O)O,1000,C–C and O–O,C12H17O6 and CHO2S2
CC(C)(C)NC(=O)C12C3(SCS)C4(C#N)C5(Br)C(C41C(F)(F)P)C2(C(C)(C)C(=O)C1CC1)C53C#C/C=C/Br,3200,Br–C and 9 C–C,C23H24BrF2N2OPS2 and C4H5BrO
FC(F)(F)c1ccc(PNN[SiH](NNPc2ccc(C(F)(F)F)cc2)NNPc2ccc(C(F)(F)F)cc2)cc1,3200,"C–P, N–N, N–P and Si–H","C7H11F3N5PSi, C7H5F3P, C7H4F3 and PH2N"
O=C(O)C#CC([SiH2]C#COOC1CC1)C(F)(F)c1ccccc1,1000,C–C and O–O,C13H9F2O3Si and C3H5O
ON[SiH2]P1(S)=N[PH](CBOF)=N[PH2]=N1,1800,F–O,CH11BN4O2P3SSi and F
CC(C)(c1ccc(PN)cc1)C1CCCC(N/C=C/SS)C1,4000,C–C and C–N,C15H23NP and C2H4NS2
O=Cc1ccc(/N=N/OC2COC(O/N=N/c3ccc(C=O)cc3)COC(O/N=N/c3ccc(C=O)cc3)CO2)cc1,2500,"C–C, 2 C–N, C–O and 2 N–O","C12H12N2O6, 2 C7H5O, CH2O and 2 N2"
O=C(Cl)OC12C3C4C1C1(OC(=O)Cl)C4(OC(=O)Cl)C3C21OC(=O)Cl,4000,"5 C–C, C–Cl, 2 C–H and C–O","C11H3Cl3O6, CO2 (carbon dioxide) and HCl"
O=C(O)OC(=O)c1cc2ccc3ccc(C(=O)OC(=O)O)c4ccc(c1)c2c34,2500,2 C–O,"C19H9O5, CO2 and HO"
FC(F)(S)SS[SiH]1O[SiH2]O[Si](SSC(F)(F)S)(SSC(F)(F)S)O1,none up to 4000,none,C3H6F6O3S9Si3

---

| SMILES | first breaks at (K) | bonds broken | pieces |
| --- | --- | --- | --- |
| N#CC1CC(C#N)C1C#N | 3200 | 2 C–C | C4H2N2 and C3H3N |
| [N-]=[N+]=NC12CC(OC3CC3)(C1)C2 | 3200 | 2 C–C and N=N | C8H11NO and N2 (nitrogen) |
| C1CCC(CC2C(CC3CCCCC3)C(CC3CCCCC3)C2CC2CCCCC2)CC1 | 4000 | 10 C–C and C–H | C12H20, C7H13, C5H8, 3 C2H4 (ethylene), C2H2 and H |
| FC(F)(F)OC(F)(F)NP1(NC(F)(F)OC(F)(F)F)=NP(NC(F)(F)OC(F)(F)F)(NC(F)(F)OC(F)(F)F)=NP(NC(F)(F)OC(F)(F)F)(NC(F)(F)OC(F)(F)F)=N1 | 3200 | 2 C–F, 2 C–O and 3 N–H | C10H4F24N9O4P3, 2 CF2O, HF, F and H |
____________

# Request
Count the lines before this that hold "C8H11NO"?

# Reply
1

Part 4

"Okay Methos...time to have another chat." Amanda said sweetly, gently tugging the bottle out of Methos' hand.

"Amanda... now is definitely *not* the time." Methos practically growled at her.

"And what are you going to do? Take me head? I doubt you're even coordinated enough right now to stand."

"I don't have to talk to you..."

"I don't have to let you stay here. You could find a very nice hotel somewhere in Paris." Amanda pointed out, gathering up the collection of empties that surrounded the depressed Immortal.

"So you're kicking me out now too..." Methos muttered coldly, trying to push himself off the floor with out to much success. "Glad to see I have friends I can count on."

"Woah. Wait a minute Methos." Amanda pushed him back down on to the floor, even though it was obvious he was going to be able to get anywhere without serious help. Or a good nights sleep for that matter. "I'm not kicking you out. I just want to talk."

"About what? What aspect of my life would you care to dissect now?"

"Methos you're impossible."

"I try."

"Why don't you try to help yourself then?"

"Why bother?"

"Because I refuse to deal with a miserable brooding Scott for the next century or so."

"I should have known it wasn't for my sake."

Amanda sighed heavily. 'Fine drink yourself to death a time or two. But you will be sober when Duncan gets here."

"Fine but since he'll never come, I can just keep drinking."

"Until someone takes your head?"

"Yeah...whatever. It's not like it'll matter anyway."

"Hello?" Amanda smacked him hard, as if to knock some sense into him. "Are you listening to me?"

"Unfortunately, yes." Methos sighed, rubbing the back of his head where she hit him.

"For as long as I've known you, you've either been determined to save your own head...or save Duncan's." Amanda sat down on the ground in front of him, a sad smile on her face. "And now you're telling me you don't care about either?"

"I care about Duncan, yes." Methos admitted, glancing wistfully at the bottle she had placed behind her on the counter. He was getting way to sober for his liking.

"Good. At least I know we're not wasting our time. Here, have your drink back." Amanda dropped the bottle back in front of him and turned to walk away. "When you want to help get him back into your life, let me know."

"What would it matter if I died anyway?"

"The fact that Duncan would lose his head within a year means nothing to you?"

"What are you talking about Amanda?"

"Methos, you're a bloody idiot, you know that?" Amanda said, grabbing the bottle back from him and taking a large swig. "Has it somehow escaped your notice that the man is head over heels, completely, totally, more than life itself, in love with you?"

*** *** *** *** *** *** ***

"I'm not going to Paris Richie." Duncan shouted.

"Yes you are." The younger man said as he packed a bag for Mac. "You and I are flying out in exactly 22 hours."

"No way."

"Yep, I'll get Joe's help if I have to."

"There's no point. If he knows I'm coming, he'll be long gone before we even get there."

"I'm almost positive he's too drunk to go anywhere."


"The old man hasn't been taking this lightly Mac. He's been drinking pretty much sine he got to Amanda's...that was what? Almost two days ago now? Well...maybe less with the time difference, though he was probably drinking on the plane over too."

"Richie...just...why would he?"

"Oh...possibly because he loves you?"

"Uh huh. He's the one who left me...again." Duncan waved his hand around the loft. "He didn't even pack anything up, didn't tell me to ship it all to another address. He was just in too much of a hurry to get the hell away from here."

Richie sighed, glancing around the loft. Well...shit. Yet another thing Amanda neglected to tell him. Methos' stuff was still spread from one end of the loft to the other. "Maybe he was planning on coming back then..."

"That's what I thought too. All of yesterday. You don't know how long I sat at the window, watching for Methos to come back so that I could just talk to him. And yet, even when I knew he wasn't going to come back, I still sat here and waited."

"But you were going to talk to him then?" A glimmer of hope that this could still all work out and that Amanda wouldn't be forced to kill him.

"Yeah...I was going to try and tell him to not leave...that we could still work things out." Duncan sighed, glaring back down at the counter again "Except it looks like I was just a little too late."

"No it's not Mac. He's in Paris...but he won't be there forever."

"He doesn't want to see me, why should I make a fool of myself, trailing after him?"

Richie stepped right in front of his one-time teacher, grabbed his arms and shook him hard. "Because the two of you love each other!" He shouted into Mac's stunned face, then continued in a softer voice. "And if you don't, Amanda is going to kill me. Please Mac...give it one more try?"

Duncan said nothing for a long moment. "If I try and it still doesn't work out, will you two leave us the hell alone?"

"Of course." Richie promised. "Now you finish packing your stuff. I've got a few things to take care of..."

*** *** *** *** *** *** ***

"Hello, Amanda's personal servant, how can I help you?"

"Methos?" Richie stared at the phone in disbelief. "What the hell?"

"Will you give me the phone..." A few muffled scrambles later and Amanda finally came on. "Hello?"

"Amanda, I take it Methos is feeling better?"

" he's just being frustratingly annoying. But at least he's sober."

"Please tell me he's still willing to try and get back together with Mac? Because if you put me through this hell and Methos isn't..."

"Look we're working on that, alright? I just got him out of the bottom of a bottle, it's not like I can work miracles her."

"You're going to have to we're on the next flight out."

"Thanks for the warning..."

"No problem. I'll call you when we get there."

*** *** *** *** *** ***

So what did the rug rat have to say? Has the o'mighty honorable Highlander kicked him out on his ass yet?"

"Actually they're booked on the next flight over."


"Duncan is coming to find you. And Richard and I are going to lock you two in the Barge until you can work this out. One way or another."

"Ooh yeah.... the fireworks from those Quickenings are going to be truly awe-inspiring. Are you inviting Joe as well. I'm sure this is the sort of thing he'd love to record."

"Depends, I thought you were actually going to *try* to talk to him."

"Been there, done that. That's how I ended up here, remember?" Methos paused, glaring up at the ceiling. "He's actually coming?"

"Of course you silly old man he loves you remember?"

"Right... loves me." Methos muttered distantly.

"Hello??? Methos???" Amanda waved a hand in front of the other Immortals distant gaze. Getting no response she shrugged.

Part Five

"So what are you going to tell him?" Richie asked, breaking the silence that had enveloped them ever since Duncan had agreed to fly to Paris with him. It was almost eerie, Duncan carefully packing away Methos' stuff in cardboard boxes, stacking them beside the door to the loft. Almost like he was setting himself up for never having the other man back in his life again.

"I don't know. I didn't know what to say when he left, I didn't know what to say a week ago, I didn't know what to say a year ago." Duncan muttered under his breath.

"And there lies your problem Mac. You can't go in and *wing it* and expect him to listen to you." Richie sighed. "This is *Methos* we're talking about."

"That's the problem."

"Well, first off, I would suggest actually talking. The two of you haven't done a whole lot of that in the last year."

"We've been busy."

"Mac...don't you pay attention to these modern times at all? You are *never* supposed to be too busy for your chosen partner in life. So stop using that as an excuse..."

"Well...just what am I supposed to say? I wish you wouldn't disappear every time we have sex?"

"That might be a good subject to cover, but I would start with I love you personally."

"I guess that would be a good start." Duncan said sheepishly.

"Then you two can talk everything out. Because I highly doubt Amanda is going to let you two go before everything is worked out, one way or another."

*** *** *** *** *** *** ***


"Amanda, we're here."

"Good. We'll be over in..."

"Amanda, come on...can't this wait until morning. We just got in, Duncan's tired and the last thing we need..."

"Is a cranky Highlander."


"Tomorrow then? We'll bring lunch for the four of us. Then we can lock them in for a day or two."

"Sounds good."

"Good night Richard."

*** *** *** *** *** *** ***

"So...the day of reckoning has been set then..."

"You know, I think I liked it better when you were drunk. At least you weren't quite as sarcastic."

"Can't have it both ways my dear." Methos muttered, pawing through the bags of stuff they both bought, on her credit cards. Shopping sprees definitely were good for a bad mood. "Oooooh, new sweater."

"You are planning to pay me back for all this stuff eventually, right?"

"For all you know, I'm going to disappear in the middle of the night tonight and you'll never see me again." Methos shrugged. "I've done it before, I could easily do it again."

"Methos, there's a reason you came here instead of going to a hotel...or even to New Zealand. Whether you realized it or not, you wanted *my* help. And I want you and Duncan to be happy, so I stuck my neck out for you guys." Amanda paused, making sure Methos understood just how serious she was. "And I swear it Methos, you screw this up, I'm going to hunt you down and kill you myself."

"I'm not planning on running..."

"Good, cause I don't want to have to tie you down to the bed tonight." Amanda smiled.


"Don't you even think about it Methos. If I were you I'd start thinking of what I was going to say to him. You screw this up..."

"I know, I know. I'm not going to screw this up unless I do it on purpose."

"You do that and I'll kill you."

"I know that too..."

*** *** *** *** *** *** ***

"Mac! Stop pacing and go to bed!" Richie ordered.


"Now...unless you wanna tell me what you've finally figured out to tell the old man."


"Then go to bed so at least I can get some sleep."

"Since when did you become the older and wiser one here?"

"Since two of my *much* older friends started acting like pre-schoolers." Richie said with a sigh, sitting up and watching the other man pace once again. "So what's the problem now?"

"What if he says no?"

"Richie flopped back down on the bed, wondering why *he* was the one who had to deal with Duncan. Methos probably wasn't analyzing every single possible outcome for failure. No...he was probably sleeping like a baby right now. "Mac, for the fifty-trillionth time, he *loves* you. He's not going to say no."

"He will if I don't know what to tell him." Duncan muttered, beginning into pace again. "He already did... this is my last chance Richie."

'Yes it is because if you two don't got back together I think I'm going to take you heads just so I don't have to do this again...' Richie thought to himself. "I know Mac. He knows that too. Just tell him the truth."

"But I don't even know *why* he left..."

"Yes you do..."

"No I... Well not really."

"Well that would be a good thing to figure out before you talk to him. Everything started after that deal with the Horseman right?"

"I suppose..."

"Why?" Richie asked patiently.


"Why did things start to crumble?"

"I was angry for awhile... I mean he betrayed me."

"Did you forgive him?"

"Of course..."

"Did you tell him that?"


"You didn't?!? That would be a very good this to cover tomorrow. Preferably right after the 'I love you' part."

"But I thought we understood each other after the mess with Keane." Duncan protested, sounding almost like a young child.

"Right... you ended up with Amanda that night. And just what was it that he was supposed to have understood about that?"

"We weren't back together yet then...."

"Okay Mac... let me run through this so far, from an impartial view of course. First you tell Methos that you two are through, he's still willing to risk he head for you in the Keane deal, yet you end up with Amanda that night leaving Methos out in the cold. Am I getting this right so far?"

Duncan just looked at him miserably, nodding his head slowly in response.

"And then you guys get back together...but you don't attempt to talk about anything, just think that if you ignore it long enough, the problems will go away on their own, right?" Richie continued, watching as Duncan's face fell even more. "And so finally, the old man picks up and walks out and you still don't understand why?"

"Well, it's not exactly like that. I just thought bringing it up would be a bad idea."


"Why would I want to bring up the thing that almost split us up in the first place?"

"Oh, I don't know. Maybe because it's going to split you two up anyway if you don't deal with it?"

"I didn't *know* it was going to split us up."

"Well, you do now. So my advice would be to deal with all of that...the answers to the rest of you guys' problems probably lie in there somewhere anyway." Richie sighed, turning over and pulling the covers over his head. "And *don't* forget to tell him you love him, numerous times..."

"I was planning on that."

"Good, now get some sleep. I really don't think Methos would appreciate it if you fell asleep in the middle of your talk."

*** *** *** *** *** *** ***

Methos swore when, for the second time in as many days, he was woken up with a shove off the couch. "Now what?"

"We've got a lunch date to keep, remember?"

"Amanda, lunch is a whole...what time is it anyway?"

"A lot earlier than noon..."

"Wonderful. So not only am I being forced to have this conversation sober, but now I get to be cranky as well? And you want me to try and be nice?"

"Methos, you do not go to make up with the love of your life with just any old lunch. We have to hit at least five stores...possibly more."

"You are out of your mind, right? You have realized this?"

"Probably, I am helping you after all."

"Oooooh, that hurt." Methos sighed, picking himself off the ground. "So what...have you picked out an outfit for me to wear too?"

"Why do you think I bought that sweater yesterday?"

"I assumed you were trying to cheer me up."

"No, you looked cute in it. Duncan likes cute."

"Oh...why didn't I think of that one? I should have just worn cute sweaters for the rest of my life and then there wouldn't have been a problem."

"Methos, listen to me. I've known Duncan a heck of a lot longer than you did...and I know how to apologize to him."

"Alright, alright. I'll listen to you. But I somehow doubt fancy French wines and a cute sweater is going to get us far."

"No, that part is up to you. I'm just setting the mood."

"The mood? Just promise me there won't be handcuffs hidden under the pillows in the barge."

"Well I won't put them there. It was Richards job to set the mood there."

"Oh gods."

"Oh don't worry Richard actually is quite good at this sort of thing."

"I don't want to know how you know that."

*** *** *** *** *** ***

"Mac will you sit down. Pacing will *not* get them here any faster. You're just going to tire yourself out. And wouldn't you rather save your energy for make up sex?"

Duncan whipped around to face the smiling man. "I can't believe you just said that."

"Got your attention didn't it?" Richie shrugged, enjoying the look of shock on the older Immortal's face. "Hello Duncan you realize I do know about the birds and the bees right?"

"I just..."

"Didn't expect young little me to say that. But you and I both know that's how this is all going to end, right?"

"You're psychic now too? Because I definitely do not see it happening."

"This time you're wrong Mac. You guys love each other too much to mess this up. Now will you settle down, try to relax...and change into that shirt I set out for you."

"Why this one looks fine."

"But that one will look better. You do want to look your best for the old man right?"

Duncan moved over to the bed where the shirt was laid out, shrugged out of the shirt he was wearing and exchanged it for the one Richie had chosen.

"Are you sure it looks better?" He asked uncertainly.

"You look great. He'll love it."

On to Part 6-7